How an environmental law is harming the environment
CEQA needs reform because it doesn't address threats on the environment posed by climate change

The developer of the 700 block of K Street says the strip is shovel-ready and permitted, but just needs financing.
photo by nick miller
The state Legislature adopted the California Environmental Quality Act more than 40 years ago. But today, anti-growth activists are now using the landmark environmental law to stymie projects that would help fight climate change.
In the past few years, a consortium of business and some labor groups in California has pushed for sweeping reforms of the law. And this year, they hope to convince legislators in Sacramento to overhaul it. They already have a powerful ally in Democratic Gov. Jerry Brown. As mayor of Oakland, Brown witnessed firsthand the use of CEQA to block smart growth and has called reforming the law “the Lord’s work.”
Although many environmental groups recognize that CEQA is sometimes misused, they staunchly oppose the most recent calls for reform out of fear that the law will be gutted. They correctly note that CEQA still plays a vital role in protecting California’s numerous endangered and threatened species, and provides an important check on suburban and rural growth projects, highway expansions, and proposals for new refineries and fossil-fuel power plants. Over the years, CEQA also has helped protect low-income communities from toxic incinerators and landfills.
From that perspective, the law does not need to be overhauled. But there is ample evidence that it does need reforming, particularly when it comes to smart growth and transit-oriented development.
“It has gotten in the way of projects that arguably should be considered environmentally sustainable,” noted Jeremy Madsen, executive director of Greenbelt Alliance. “Climate change has changed the whole game.”
Indeed, the numerous threats posed by climate change prove definitively that aspects of California’s signature environmental law are woefully out-of-date.
According to a 2009 report from the U.S. Environmental Protection Agency, the nation’s transportation sector produces 28 percent of all greenhouse-gas emissions in the country, and that figure rises to as much as 40 percent in some states, including California.
According to a 2010 UC Irvine study, rural and suburban residents in California consume up to nearly three times as many gallons of fossil fuel each year as city dwellers.

The downtown rail yards are embroiled in a dispute over who is responsible for the remaining cleanup.
photo by nick miller
What follows is a data listing that someone left in the piece.
<<<
Bond lengths and angles (calculated, gas phase, atoms numbered as in the SMILES, hydrogens last)

C#C[C@H]1CN[C@@]2(C(C)=O)C[C@@H](C#C)[C@H](C)C[C@]12[N+](=O)[O-]

bond: length (Å)
- C1#C2: 1.205
- C2-C3: 1.455
- C3-C4: 1.564
- C4-N5: 1.480
- N5-C6: 1.462
- C6-C7: 1.556
- C7-C8: 1.509
- C7=O9: 1.211
- C6-C10: 1.519
- C10-C11: 1.544
- C11-C12: 1.463
- C12#C13: 1.206
- C11-C14: 1.546
- C14-C15: 1.522
- C14-C16: 1.538
- C16-C17: 1.514
- C17-N18: 1.547
- N18=O19: 1.226
- N18-O20: 1.216
- C17-C3: 1.542
- C17-C6: 1.544

angle: value (degrees)
- C1-C2-C3: 178.8
- C2-C3-C4: 114.0
- C2-C3-C17: 115.3
- C4-C3-C17: 103.4
- C3-C4-N5: 108.3
- C4-N5-C6: 105.6
- N5-C6-C7: 101.5
- N5-C6-C10: 117.8
- N5-C6-C17: 106.4
- C7-C6-C10: 108.8
- C7-C6-C17: 112.7
- C10-C6-C17: 109.5
- C6-C7-C8: 115.3
- C6-C7-O9: 123.7

O=C(N[C@H]1CCCS1)[C@@H](O[C@H]1COCCCS1)c1ccccn1

bond: length (Å)
- O1=C2: 1.220
- C2-N3: 1.346
- N3-C4: 1.440
- C4-C5: 1.528
- C5-C6: 1.519
- C6-C7: 1.525
- C7-S8: 1.821
- C2-C9: 1.530
- C9-O10: 1.409
- O10-C11: 1.418
- C11-C12: 1.540
- C12-O13: 1.402
- O13-C14: 1.419
- C14-C15: 1.518
- C15-C16: 1.522
- C16-S17: 1.808
- C9-C18: 1.518
- C18:C19: 1.393
- C19:C20: 1.385
- C20:C21: 1.390
- C21:C22: 1.388
- C22:N23: 1.337
- S8-C4: 1.831
- S17-C11: 1.799
- N23:C18: 1.332

angle: value (degrees)
- O1-C2-N3: 124.9
- O1-C2-C9: 120.1
- N3-C2-C9: 115.0
- C2-N3-C4: 121.8
- N3-C4-C5: 113.9
- N3-C4-S8: 110.0
- C5-C4-S8: 106.1
- C4-C5-C6: 106.8
- C5-C6-C7: 105.7
- C6-C7-S8: 105.5
- C7-S8-C4: 94.2
- C2-C9-O10: 109.7
- C2-C9-C18: 107.5
- O10-C9-C18: 112.5

O=C(N[C@H]1CCCS1)[C@@H](O[C@@H]1COCCCS1)c1ccccn1

bond: length (Å)
- O1=C2: 1.220
- C2-N3: 1.347
- N3-C4: 1.453
- C4-C5: 1.527
- C5-C6: 1.521
- C6-C7: 1.523
- C7-S8: 1.827
- C2-C9: 1.523
- C9-O10: 1.430
- O10-C11: 1.408
- C11-C12: 1.518
- C12-O13: 1.409
- O13-C14: 1.422
- C14-C15: 1.522
- C15-C16: 1.526
- C16-S17: 1.811
- C9-C18: 1.508
- C18:C19: 1.394
- C19:C20: 1.385
- C20:C21: 1.390
- C21:C22: 1.387
- C22:N23: 1.337
- S8-C4: 1.817
- S17-C11: 1.828
- N23:C18: 1.336

angle: value (degrees)
- O1-C2-N3: 123.9
- O1-C2-C9: 120.5
- N3-C2-C9: 115.7
- C2-N3-C4: 120.6
- N3-C4-C5: 112.2
- N3-C4-S8: 109.5
- C5-C4-S8: 105.8
- C4-C5-C6: 106.2
- C5-C6-C7: 105.7
- C6-C7-S8: 105.8
- C7-S8-C4: 94.3
- C2-C9-O10: 109.4
- C2-C9-C18: 112.1
- O10-C9-C18: 109.9

C[C@H]1C[C@H](NO)N(C)C[C@H]1B(O)O

bond: length (Å)
- C1-C2: 1.528
- C2-C3: 1.525
- C3-C4: 1.524
- C4-N5: 1.466
- N5-O6: 1.438
- C4-N7: 1.453
- N7-C8: 1.458
- N7-C9: 1.463
- C9-C10: 1.521
- C10-B11: 1.579
- B11-O12: 1.361
- B11-O13: 1.369
- C10-C2: 1.538

angle: value (degrees)
- C1-C2-C3: 112.0
- C1-C2-C10: 113.1
- C3-C2-C10: 108.2
- C2-C3-C4: 113.3
- C3-C4-N5: 111.6
- C3-C4-N7: 110.9
- N5-C4-N7: 106.5
- C4-N5-O6: 107.3
- C4-N7-C8: 111.5
- C4-N7-C9: 111.4
- C8-N7-C9: 108.5
- N7-C9-C10: 112.9
- C9-C10-B11: 112.7
- C9-C10-C2: 110.4

C[C@H]1C[C@@H](NO)N(C)C[C@@H]1B(O)O

bond: length (Å)
- C1-C2: 1.522
- C2-C3: 1.521
- C3-C4: 1.521
- C4-N5: 1.466
- N5-O6: 1.437
- C4-N7: 1.453
- N7-C8: 1.459
- N7-C9: 1.463
- C9-C10: 1.524
- C10-B11: 1.578
- B11-O12: 1.362
- B11-O13: 1.368
- C10-C2: 1.537

angle: value (degrees)
- C1-C2-C3: 110.9
- C1-C2-C10: 112.4
- C3-C2-C10: 108.6
- C2-C3-C4: 112.9
- C3-C4-N5: 112.2
- C3-C4-N7: 110.8
- N5-C4-N7: 106.7
- C4-N5-O6: 107.3
- C4-N7-C8: 111.5
- C4-N7-C9: 110.9
- C8-N7-C9: 108.4
- N7-C9-C10: 113.2
- C9-C10-B11: 111.1
- C9-C10-C2: 108.8

FC(F)(F)[C@H]1CCC[C@@H]2CCC[C@]21SCc1ccccn1

bond: length (Å)
- F1-C2: 1.340
- C2-F3: 1.342
- C2-F4: 1.344
>>>
And while many Republicans still claim that climate change is a hoax, a new study released earlier this month revealed that global temperatures are higher now than at any time in the past 4,000 years.
Even Wall Street is betting on the fact that climate change is going to unleash serious impacts on the environment. Recently, Bloomberg Businessweek reported that Wall Street hedge funds and other firms are pumping loads of cash into financial ventures that hope to profit from the severe effects of global warming.
But CEQA, because it was adopted more than four decades ago, is not designed to adequately address the multiple threats on the environment posed by climate change. Many smart-growth projects, for instance, do not receive proper credit for supplying housing close to jobs so that people can walk, bike or take mass transit to work. Instead, the law, and the anti-growth activists who use it to block smart growth, still treat all development—be it urban, suburban or rural—as essentially the same.
“The fact that development can be done that is environmentally beneficial is a new paradigm,” noted Madsen of Greenbelt Alliance, which supports modest reforms to CEQA to encourage more smart growth.
According to a recent study by the law firm Holland & Knight, 59 percent of the development projects challenged under CEQA in state appellate courts or the California Supreme Court from 1997 to 2012 involved infill development. In addition, the prospect of spending years in litigation sometimes prompts developers to just give up on their projects—which is exactly what people often referred to as NIMBYs (short for “not in my backyard”) want to happen.
“The law has become so dysfunctional,” said Jennifer Hernandez, an attorney for the Holland & Knight firm, who advocates for broad reforms of CEQA. “To call this environmental protection anymore … it’s really about quality-of-life” issues.
Although CEQA was patterned after the National Environmental Policy Act, it has unique characteristics. Similar environmental laws in other states only allow bona fide environmental groups to sue to block development, said Hernandez. But that’s not the case in California. Here, virtually anyone can file a lawsuit under the state’s primary environmental law.
California also does not require transparency. Groups who sue to block development do not have to disclose the identities of their members or who funds them, Hernandez said.
The page is interrupted here by a data listing:
+++
Reaction enthalpies from bond strengths, calculated (gas phase, 298.15 K, bond dissociation enthalpies in kJ/mol, from a machine-learned potential, ±2 kJ/mol)

FPCOC(F)(F)F + hydrogen ([H][H]) -> FC(F)(F)OCP + hydrogen fluoride (F); broken P-F in FPCOC(F)(F)F 483.7, H-H in hydrogen ([H][H]) 435.4; formed P-H in FC(F)(F)OCP 345.1, F-H in hydrogen fluoride (F) 570.3; ΔH 919.1 - 915.4 = 3.7 kJ/mol

CSCC(=N)OCCC(=O)O + hydrogen chloride (Cl) -> O=C(O)Cl + CCOC(=N)CSC; broken C-C in CSCC(=N)OCCC(=O)O 389.9, Cl-H in hydrogen chloride (Cl) 431.1; formed C-Cl in O=C(O)Cl 352.0, C-H in CCOC(=N)CSC 429.5; ΔH 821.0 - 781.5 = 39.5 kJ/mol

CCCCOP(=O)(O)O + hydrogen fluoride (F) -> CCF + CCOP(=O)(O)O; broken C-C in CCCCOP(=O)(O)O 376.9, F-H in hydrogen fluoride (F) 570.3; formed C-F in CCF 473.2, C-H in CCOP(=O)(O)O 431.3; ΔH 947.2 - 904.5 = 42.7 kJ/mol

* * *

Reaction enthalpies from bond strengths, calculated (isolated molecules, 298.15 K, bond dissociation enthalpies in kJ/mol, machine-learned potential, ±2 kJ/mol):

CCOCC1CCNC1 + C (methane) -> COCC1CCNC1 + CC (ethane)
Broken: O-C in CCOCC1CCNC1 358, C-H in C (methane) 438
Formed: O-C in COCC1CCNC1 349, C-H in CC (ethane) 423
ΔH = 796 - 772 = 24 kJ/mol

CCOCCC1CCC1 + Cl (hydrogen chloride) -> CCl (chloromethane) + COCCC1CCC1
Broken: C-C in CCOCCC1CCC1 365, Cl-H in Cl (hydrogen chloride) 431
Formed: C-Cl in CCl (chloromethane) 350, C-H in COCCC1CCC1 402
ΔH = 796 - 752 = 44 kJ/mol

* * *

# Electron affinities of radicals, calculated (isolated molecules, 298.15 K, ±2 kJ/mol)

| radical | anion | electron affinity (kJ/mol) |
| --- | --- | --- |
| COC(=O)c1cc(C([NH])=O)no1 | COC(=O)c1cc(C([NH-])=O)no1 | 334.1 |
| COC(=O)c1cc(C[O])no1 | COC(=O)c1cc(C[O-])no1 | 243.5 |
+++
And sometimes, businesses just do it openly. The CEQA Working Group, a coalition of business and labor organizations that wants to broadly reform the law, has been chronicling instances in which CEQA has been misused. One example involves the owner of a San Jose gas station, Andy’s BP, who filed a CEQA lawsuit in 2010 against his competitor across the street, Moe’s Stop gas station, because the owner of Moe’s wanted to add three gas dispensers to his business. The owner of Andy’s BP cited “traffic impacts”—and won in court, forcing the owner of Moe’s to conduct a full-blown environmental impact report.

The downtown rail yards still require cleanup before any urban infill can develop there.
photo by nick miller
The article is interrupted here by a data listing:
~~~
Conformers (calculated, isolated molecules, atoms numbered as in the SMILES, hydrogens last, from a machine-learned potential, ±0.1 kcal/mol)

FC(F)(F)c1cc(S)[nH]n1:

| conformer | shape | relative energy (kcal/mol) |
| --- | --- | --- |
| 1 | F1-C2-C5-C6 -12°; C6-C7-S8-H12 -93° | 0.00 |
| 2 | F1-C2-C5-C6 17°; C6-C7-S8-H12 -91° | 0.02 |

N#Cc1cc(C(N)=O)[nH]n1:

| conformer | shape | relative energy (kcal/mol) |
| --- | --- | --- |
| 1 | C4-C5-C6-N7 1°; C5-C6-N7-H12 -3° | 0.00 |
| 2 | C4-C5-C6-N7 -158°; C5-C6-N7-H12 174° | 4.50 |

N#Cc1cc(C=O)[nH]n1:

| conformer | shape | relative energy (kcal/mol) |
| --- | --- | --- |
| 1 | C4-C5-C6-O7 180° | 0.00 |
| 2 | C4-C5-C6-O7 -1° | 3.02 |

N#Cc1cc(CN)[nH]n1:

| conformer | shape | relative energy (kcal/mol) |
| --- | --- | --- |
| 1 | C4-C5-C6-N7 154°; C5-C6-N7-H13 166° | 0.00 |
| 2 | C4-C5-C6-N7 25°; C5-C6-N7-H13 68° | 2.67 |
| 3 | C4-C5-C6-N7 88°; C5-C6-N7-H13 58° | 2.78 |
~~~
Ultimately, the owner of Moe’s completed the EIR and installed his gas dispensers. But the whole process cost him $525,000 more than it would have had he not been sued.
“That’s not allowed in any other state,” Hernandez said of environmental lawsuits filed by one business to block a competitor’s project.
California legislators, however, are unlikely to change the law to require transparency in CEQA lawsuits or limit the filing of them to environmental organizations. The reason, Hernandez explained, is that unions sometimes file CEQA litigation—or threaten to do so—when a project does not guarantee that it will employ union labor. As a result, there’s no appetite in the Democratic-controlled Legislature “for even requiring disclosure,” Hernandez said.
Before he resigned last month to take a job with Chevron Corp., Michael Rubio, a moderate Democratic state senator from Bakersfield, had been leading the charge for a sweeping overhaul of CEQA. But Rubio’s reform proposals were not limited to smart growth in cities, and likely would have paved the way for more suburban and rural projects as well. Understandably, many environmental groups responded with concern.
Senate President Pro Tem Darrell Steinberg is an advocate for smart growth and is expected to take a more cautious approach to reform now that Rubio is gone. Steinberg is the author of Senate Bill 375, a landmark climate-change law enacted in 2008 that is designed to increase urban density in California. Nonetheless, several prominent environmental groups, including the Sierra Club and the Center for Biological Diversity, still oppose the push for CEQA reform this year out of concern that the Legislature will render the law toothless.
However, fears that the Legislature will gut CEQA this year appear to be overblown—precisely because some environmental and labor groups (the labor community is divided over whether to reform the law) fervently oppose such a plan. It seems far-fetched to believe that Democrats will vote for proposals that substantial portions of their two main constituencies don’t want.
And that’s a good thing. CEQA still has a vital role to play in protecting our environment, as it should. One would be hard-pressed to make a case for reforming an environmental law so as to green-light more suburban development or more pollution-causing projects.
California also still needs environmental protections in urban areas for industrial projects that put people’s health at risk.
But for urban centers and areas on or near major transit corridors, there’s still plenty of room for reform. City dwellers who don’t want more traffic in their neighborhoods shouldn’t be able to use the state’s main environmental law to block projects that actually help the environment overall.
And this misuse of the law likely won’t stop as a result of incremental reform. Instead, the only sensible solution is to exempt all smart growth—urban transit-oriented development projects that are designed for housing or a mix of retail or commercial space and housing—from CEQA lawsuits.
The primary environmental law should protect the environment against the greatest threat it faces—climate change—and not make it harder to implement solutions that help fight that threat.